Keep only the lines further down with "calculated".

# Relaxed crystal structure (calculated, machine-learned potential, ±0.03 eV/atom)

### Mn3BPO10
Space group P2_1/c (No. 14), 60 atoms in the conventional cell
Cell: a = 6.644 Å, b = 7.697 Å, c = 15.612 Å, β = 101.57 °
Mn ×4 at 0.7457 0.1885 0.9827; neighbours 6 O at 2.05–2.39 Å
Mn ×4 at 0.0326 0.0346 0.6022; neighbours 4 O at 1.82–1.96 Å
Mn ×4 at 0.4674 0.9668 0.4023; neighbours 5 O at 1.82–2.10 Å
B ×4 at 0.6955 0.1771 0.7882; neighbours 3 O at 1.27–1.51 Å
P ×4 at 0.7895 0.7291 0.5413; neighbours 4 O at 1.49–1.59 Å
O ×4 at 0.7502 0.5406 0.5503; neighbours 1 P at 1.49 Å, 1 Mn at 2.05 Å
O ×4 at 0.0882 0.2338 0.5318; neighbours 1 P at 1.55 Å, 2 Mn at 1.96–2.33 Å
O ×4 at 0.5758 0.8279 0.5185; neighbours 1 P at 1.59 Å, 3 Mn at 2.06–2.39 Å
O ×4 at 0.5172 0.1667 0.7111; neighbours 1 O at 1.48 Å, 1 B at 1.51 Å, 1 Mn at 2.07 Å
O ×4 at 0.2221 0.6766 0.2482; neighbours 1 B at 1.42 Å, 1 O at 1.45 Å
O ×4 at 0.9069 0.6818 0.1248; neighbours 1 P at 1.54 Å, 1 Mn at 1.93 Å
O ×4 at 0.7204 0.4371 0.9075; neighbours 3 Mn at 1.82–2.23 Å
O ×4 at 0.7292 0.0882 0.8582; neighbours 1 B at 1.27 Å, 1 Mn at 2.07 Å
O ×4 at 0.7821 0.1363 0.5952; neighbours 3 Mn at 1.82–2.19 Å
O ×4 at 0.5874 0.3397 0.6877; neighbours 2 O at 1.45–1.48 Å
Volume 195.5 Å³ per formula unit, formation energy -1.722 eV/atom

# Relaxed crystal structure (calculated, machine-learned potential, ±0.03 eV/atom)